"Never mind the wind, never mind the rain, never mind the road leading home again, never asking why, never knowing when, every now and then - There he goes again."
[numbers from a calculation, not part of this text]
~~~
## Calculated conformers of COc1ccc(F)c(OC2(CSc3cccnn3)CCCC2)c1C (isolated molecules, atoms numbered as in the SMILES, hydrogens last, machine-learned potential, ±0.004 eV)

| conformer | shape | energy above the lowest (eV) |
| --- | --- | --- |
| 1 | C1-O2-C3-C4 -1°; C6-C8-O9-C10 -90°; C8-O9-C10-C11 179°; O9-C10-C11-S12 59°; C10-C11-S12-C13 103° | 0.000 |
| 2 | C1-O2-C3-C4 -1°; C6-C8-O9-C10 -84°; C8-O9-C10-C11 -41°; O9-C10-C11-S12 76°; C10-C11-S12-C13 102° | 0.073 |
| 3 | C1-O2-C3-C4 1°; C6-C8-O9-C10 89°; C8-O9-C10-C11 -67°; O9-C10-C11-S12 -176°; C10-C11-S12-C13 96° | 0.095 |
| 4 | C1-O2-C3-C4 0°; C6-C8-O9-C10 -83°; C8-O9-C10-C11 -5°; O9-C10-C11-S12 -172°; C10-C11-S12-C13 92° | 0.097 |
~~~
So many days I felt like that. Trying with all my heart not to worry about how these entries might make me look to others and just write. Not always knowing why, or how, or when, just writing about how I felt and the things that make me happy and make me tick. Three people that I have respected to the highest degree in my life were and are storytellers. Not to be confused with the art of telling tall tales, but real story tellers. People who could just as easily catch your attention with a story about going to the grocery store as they could with a story about climbing a mountain. I can't begin to imagine how much time I have spent listening to these three tell stories. Often about their life, people that they knew and the way it all happened. I learned a long time ago that people tell stories and reunite with the past and to bring back good memories. Memorable stories that go on and on through families and groups of friends are usually a memory that that family or group just could not let go of. And when I would sit down at my desk and begin to type the words "Traveling Star," reminded me of where I was going and many times of where I had been.
Words click with me - and once I read in the book "Wonder Boys" a phrase that one character used to describe his girlfriend that stuck with me. He said that she was "a junkie for the written word." I associated with that immediately and never forgot that very literal description. I enjoy few things more than reading or listening to words about life. My Papaw, my Step Grandfather Buddy, and my Great Aunt Aminell have told me stories all my life. Stories that connected me with family members that they felt I needed to know regardless of the fact that I would never meet them in person. They each told these stories differently and I am not so sure that they would have ever labeled themselves in this way. However, when I look back on our many conversations that was exactly what they were doing…telling stories. They were my inspiration as well. As I get older and after moving away from my home and my roots these stories and memories have become more and more important to me and to who I am. Sharing them with others by talking has always been something that came easy to me, but writing them down has been difficult at times. Some stories are sad - but sad can be valuable too. No matter what the pretense or what the topic has been my goal was not to create something that would be monumental or perfect, not at all. My goal was to share with others the wealth of stories, good times, people and love that have been a part of my journey.
As this year quickly nears its end and I look back over many of the blogs that I have written throughout it, I noticed that I told many stories about other people's lives. The incentive to do this was to shine some sort of light of people that I have know over my life that were awesome. Borrowing that idea from my Grandfather, Decola Franklin, who did the exact same thing in a series of stories published in the mid to late 1970s in the Dawson Springs Progress. His articles were titled: "Characters I Have Known." Having an affinity for some of the same things and ideas that he did, in another time and place, intrigued and pleased me due to the fact that I never had the chance to meet him. I would be typing away and think to myself: "I wonder what he might think of this?" And so was the case with every blog I wrote that became a profile. My thoughts would linger to the person I was writing about and what their feelings might be about my thoughts of them.
Interestingly enough many of my Facebook friends from home would read these blogs and comment on how they knew this person or that. Giving me yet another impulse that this was not all for me. I found that in writing a blog about my Nannie or Decola, both family members of mine who passed away years ago, brought them up in a sort of conversation. Like the age old saying I have read on so many dreary funeral wreaths: "Gone but not forgotten," comes to mind. The response from my friends, acquaintances, and some complete strangers has been very uplifting and well received. Knowing that often I hadn't dotted every "i" or crossed every "t," and that wasn't the point. The point was and is, that over the course of my life the people and places that I have known, impacted me in ways that are hard to explain. Regardless of that difficulty I have tried to explain it anyway. Taking thoughts that swirl around in my head and giving them to others has been something that has been extremely beneficial to me. Going back down roads that are too many miles away from me with some people that I will never again see on this Earth, just because I felt it was too great of an experience not to share. So I have.
I have been so blessed. I woke up to a world filled with love and opportunities for me and I know that so many people haven't had it so easy. As this year closes and we begin a new decade I know that I have left on the web a piece of my heart. If you were ever curious as to what makes me smile, laugh or what I love, read this blog. Sitting on the sofa with my Dad growing up while he strummed his Fender teaching me songs from his heart and introducing me to the music that would always be with me - I realize that we shared a love of words as well.
"Soft as smoke but as tough as nails…my Daddy."
That is the way James Taylor described his Dad, and again I connected with that phrase immediately. Dad used to play a song by Gordon Lightfoot called "The Edmunds Fitzgerald," and while exploring Lightfoot's albums I found the title for this blog: "If you could read my mind…what a tale my thoughts would tell." My Mom would be cross stitching on the other end of the sofa while my sister and I would sing along to Dad's favorites, favorites that become ours as well. Never minding the wind and never minding the rain I go back there to that treasured memory so much. I go back to our house on Rosedale Lane where in their youth they created a safe and loving place for my sister and I. I know now that way back then it was there that I developed the confidence that would help me to leap off of creative plateaus, like this one - not allowing my fears to stop me or hold me back. My Mom and Dad - there's not enough time for me to go there. They inspire me too.
All the thoughts that I have expressed, all the people that I have discussed, all the time and all the focus that I have put into this reveals a part of me that for some reason is hard to reveal. I don't know where this blog will continue to go. But I do know that I am not finished telling stories or writing them down for that matter. And I am certainly not finished making memories or meeting new and inspiring people. I wrote over a hundred blogs and those stories took me too good places in my mind and in my heart. I think that is so important. Being able to identify with where you have been helps to figure out where you're going. I came from such a wonderful place and I am proud to say that, but more than proud, I am very grateful.
I hope you all have a Merry Christmas and I hope that the New Year brings you good health and happy days. Follow that "Traveling Star" next year, it's out there.